我在执行代码时出错。它说“INSERT INTO 语句中的语法错误”。这是我的代码:

Protected Sub Button2_Click(ByVal sender As Object, ByVal e As System.EventArgs) Handles Button2.Click GridView1.Visible = True

'''
Crystal structures of Mg6AlCO8 (computed, from a machine-learned potential, ±2 kcal/mol)

1) Amm2, 149.9 Å³ per formula unit, energy above the lowest 24.1 kcal/mol; a = 9.079 Å, b = 5.798 Å, c = 5.694 Å
   Mg: 4 to 6 O at 1.99–2.47 Å
   Al: 4 O at 1.80–1.99 Å
   C: 2 O at 1.39 Å
   O: 0 to 1 Al at 1.80–1.99 Å, 2 to 6 Mg at 1.99–2.47 Å, 0 to 1 C at 1.39 Å

2) Amm2, 146.1 Å³ per formula unit, energy above the lowest 0.0 kcal/mol; a = 8.808 Å, b = 5.818 Å, c = 5.701 Å
   Mg: 6 O at 2.02–2.29 Å
   Al: 6 O at 1.78–2.05 Å
   C: 2 O at 1.44 Å
   O: 0 to 2 Al at 1.78–2.05 Å, 4 to 6 Mg at 2.02–2.29 Å, 0 to 1 C at 1.44 Å

Relaxed crystal structures (±1.2 kcal/mol per atom)

### Ta12CoAl4C
Space group P1 (No. 1), 36 atoms in the conventional cell
Cell: a = 7.261 Å, b = 8.567 Å, c = 9.937 Å, α = 75.41 °, β = 83.14 °, γ = 89.15 °
Ta ×1; neighbours 5 Al at 2.67–3.37 Å, 1 Co at 2.71 Å, 9 Ta at 2.73–3.84 Å
Ta ×1; neighbours 1 Co at 2.51 Å, 10 Ta at 2.78–3.40 Å, 3 Al at 2.81–3.22 Å
Ta ×1; neighbours 3 Al at 2.79–3.19 Å, 11 Ta at 2.80–3.67 Å, 1 Co at 3.44 Å
Ta ×1; neighbours 1 C at 2.05 Å, 3 Al at 2.66–2.97 Å, 11 Ta at 2.80–4.09 Å, 1 Co at 3.20 Å
Ta ×1; neighbours 1 C at 2.26 Å, 12 Ta at 2.78–3.46 Å, 1 Al at 2.99 Å
Ta ×1; neighbours 5 Al at 2.61–3.58 Å, 1 Co at 2.62 Å, 10 Ta at 2.78–4.19 Å
Ta ×1; neighbours 1 Co at 2.59 Å, 3 Al at 2.62–2.94 Å, 10 Ta at 2.81–3.70 Å
Ta ×1; neighbours 2 Al at 2.79–2.97 Å, 12 Ta at 2.83–3.69 Å
Ta ×1; neighbours 1 C at 2.16 Å, 3 Al at 2.77–2.94 Å, 11 Ta at 2.83–3.84 Å
Ta ×1; neighbours 1 C at 2.20 Å, 1 Co at 2.53 Å, 3 Al at 2.86–2.92 Å, 10 Ta at 2.92–3.42 Å
Ta ×1; neighbours 1 C at 2.05 Å, 13 Ta at 2.76–4.20 Å, 2 Al at 2.76–3.19 Å
Ta ×1; neighbours 1 C at 2.10 Å, 13 Ta at 2.73–4.15 Å, 1 Al at 3.31 Å
Ta ×1; neighbours 11 Ta at 2.74–3.70 Å, 3 Al at 2.86–3.32 Å, 1 Co at 2.98 Å
Ta ×1; neighbours 1 C at 2.25 Å, 13 Ta at 2.82–3.55 Å, 1 Al at 3.46 Å
Ta ×1; neighbours 1 C at 2.18 Å, 13 Ta at 2.88–4.19 Å, 2 Al at 2.98–3.14 Å
Ta ×1; neighbours 3 Al at 2.62–2.85 Å, 10 Ta at 2.77–3.67 Å, 1 Co at 2.97 Å
Ta ×1; neighbours 1 C at 2.21 Å, 9 Ta at 2.78–3.63 Å, 4 Al at 2.92–3.04 Å, 1 Co at 3.16 Å
Ta ×1; neighbours 1 C at 2.07 Å, 4 Al at 2.68–3.01 Å, 11 Ta at 2.75–4.20 Å, 1 Co at 3.31 Å
Ta ×1; neighbours 3 Al at 2.68–2.77 Å, 10 Ta at 2.74–3.63 Å
Ta ×1; neighbours 11 Ta at 2.75–3.70 Å, 2 Al at 2.77–2.90 Å
Ta ×1; neighbours 1 C at 2.22 Å, 4 Al at 2.69–3.33 Å, 10 Ta at 2.85–3.81 Å, 2 Co at 3.62–3.72 Å
Ta ×1; neighbours 9 Ta at 2.73–3.38 Å, 4 Al at 2.87–3.02 Å, 1 Co at 2.97 Å
Ta ×1; neighbours 1 C at 2.21 Å, 3 Al at 2.80–3.20 Å, 11 Ta at 2.81–3.69 Å
Ta ×1; neighbours 4 Al at 2.66–3.48 Å, 10 Ta at 2.73–3.41 Å
Al ×1; neighbours 1 Co at 2.71 Å, 9 Ta at 2.76–3.48 Å, 2 Al at 2.80–2.90 Å
Al ×1; neighbours 1 Co at 2.25 Å, 9 Ta at 2.61–3.28 Å, 1 Al at 2.91 Å
Al ×1; neighbours 1 Co at 2.28 Å, 7 Ta at 2.62–3.18 Å, 2 Al at 2.72–2.80 Å
Al ×1; neighbours 1 Co at 2.28 Å, 9 Ta at 2.67–3.58 Å, 1 Al at 2.91 Å
Al ×1; neighbours 1 Co at 2.62 Å, 10 Ta at 2.77–3.20 Å, 1 Al at 2.90 Å
Al ×1; neighbours 1 Co at 2.48 Å, 10 Ta at 2.71–3.46 Å, 1 Al at 2.74 Å
Al ×1; neighbours 2 Co at 2.25–3.15 Å, 7 Ta at 2.62–3.06 Å, 2 Al at 2.72–2.74 Å
Al ×1; neighbours 1 Co at 2.58 Å, 10 Ta at 2.76–3.32 Å
Co ×1; neighbours 4 Al at 2.25–2.62 Å, 6 Ta at 2.53–3.62 Å
Co ×1; neighbours 5 Al at 2.25–3.15 Å, 8 Ta at 2.51–3.72 Å
C ×1; neighbours 6 Ta at 2.07–2.26 Å
C ×1; neighbours 6 Ta at 2.05–2.25 Å
Volume 296.9 Å³ per formula unit, formation energy -47 kcal/mol

### Cr2AlC
'''

Dim myConn As OleDbConnection      
Dim sqlString, takenby, dest, client, car As String     
Dim recordno As Integer     
Dim dte, exptime As String      
recordno = TextBox4.Text     
dte = TextBox1.Text     
car = ComboBox1.SelectedValue.ToString()     
takenby = ComboBox2.SelectedValue.ToString     
dest = ComboBox3.SelectedValue.ToString     
client = TextBox2.Text     
exptime = TextBox3.Text      
myConn = New OleDbConnection("Provider=Microsoft.ACE.OLEDB.12.0;Data Source=C:\Users\student\WebSite3\App_Data\Database.mdb;Persist Security Info=False;")      
sqlString = "INSERT INTO DETAILED GISTEC CARS(Record No, Date, Car, Taken By, Destination, Client, Expected Time to Return)VALUES(?recordno, ?dte, ?car, ?takenby, ?dest, ?client, ?exptime);"      
Dim cmd = New OleDbCommand(sqlString, myConn)      

End Sub 

3 回答 3


You should change your query to use question mark placeholders and then add paramters to prevent (amongst other things) sql injection issues.

You also need to add square brackets to your column names if they have spaces in them:

sqlString = "INSERT INTO [DETAILED GISTEC CARS] ([Record No], [Date], [Car], [Taken By], [Destination], [Client], [Expected Time to Return]) VALUES (?, ?, ?, ?, ?, ?, ?);"

Dim cmd = New OleDbCommand(sqlString, myConn)
cmd.Parameters.Add(New OleDbParameter("Record No", recordno))
cmd.Parameters.Add(New OleDbParameter("Date", dte))

See this page about OleDbParameters for more information.

于 2012-06-27T12:35:44.673 回答

cad 连接方法的替代方法是使用花括号数组占位符。这样的事情应该这样做:

sqlString = String.Format("INSERT INTO [DETAILED GISTEC CARS] ([Record No], [Date], [Car], [Taken By], [Destination], [Client], [Expected Time to Return]) VALUES ({0}, {1}, {2}, {3}, {4}, {5}, {6});", recordno, dte, car, takenby, dest, client, exptime)

您还应该在非数字值周围加上单引号,转义任何用户输入的单引号,并为日期/时间列调用 Access CDATE 函数。因此,假设dte是用户输入的数据并且exptime是 Date\Time 列,那么这两个变量可能设置如下:

dte = "'" + TextBox1.Text.Replace("'", "''") + "'"
exptime = "CDATE('" + TextBox3.Text + "')"


于 2012-06-27T12:17:36.823 回答

尝试直接在 Access 中执行查询,直到它工作。


  • VALUES 周围没有空格
  • 您的表名包含空格,因此最好使用 [] 将表名括起来
  • 与某些列名相同。
  • 不确定 vb 中的 ?recordno 语法,所以最好使用 + 运算符

sqlString = "INSERT INTO [DETAILED GISTEC CARS]([Record No], [Date], [Car], [Taken By], [Destination], [Client], [Expected Time to Return]) VALUES (" + recordno + ", " + dte + ", " + car +", " + takenby, " + dest + ", " + client + ", " + exptime + ");"

Pasted in at this point: a data listing
'''
Crystal structures (calculated, from a machine-learned potential, ±5 kJ/mol per atom)

### ScRh18Zn10B8
Space group P4/mbm (No. 127), 74 atoms in the conventional cell
Cell: a = 17.712 Å, c = 2.876 Å
Sc ×2 at 0.0000 0.0000 0.0000; neighbours 8 Rh at 2.63 Å, 2 Sc at 2.88 Å, 4 Zn at 3.37 Å
Zn ×4 at 0.5512 0.0512 0.0000; neighbours 2 B at 2.56 Å, 4 Zn at 2.56–2.91 Å, 8 Rh at 2.63–2.78 Å
Zn ×8 at 0.0321 0.1874 0.0000; neighbours 10 Rh at 2.73–2.88 Å, 2 Zn at 2.88 Å, 1 Sc at 3.37 Å
Zn ×4 at 0.2108 0.7108 0.0000; neighbours 2 B at 2.56 Å, 8 Rh at 2.64–2.69 Å, 2 Zn at 2.88 Å
Zn ×4 at 0.6672 0.1672 0.0000; neighbours 8 Rh at 2.56 Å, 3 Zn at 2.88–2.91 Å
B ×8 at 0.3358 0.0389 0.0000; neighbours 6 Rh at 2.11–2.20 Å, 1 Zn at 2.56 Å
B ×8 at 0.1714 0.1272 0.0000; neighbours 6 Rh at 2.10–2.21 Å, 1 Zn at 2.56 Å
Rh ×8 at 0.2584 0.0896 0.5000; neighbours 4 B at 2.18–2.21 Å, 4 Zn at 2.64–2.88 Å, 6 Rh at 2.70–2.88 Å
Rh ×8 at 0.0474 0.3247 0.5000; neighbours 2 B at 2.11 Å, 6 Zn at 2.57–2.84 Å, 6 Rh at 2.70–3.20 Å
Rh ×8 at 0.1608 0.2133 0.5000; neighbours 2 B at 2.10 Å, 6 Zn at 2.56–2.73 Å, 6 Rh at 2.74–3.15 Å
Rh ×8 at 0.1035 0.0695 0.5000; neighbours 2 B at 2.13 Å, 2 Sc at 2.63 Å, 4 Zn at 2.74–2.83 Å, 6 Rh at 2.74–3.12 Å
Rh ×4 at 0.0801 0.5801 0.5000; neighbours 4 B at 2.20 Å, 4 Zn at 2.78 Å, 6 Rh at 2.82–2.88 Å
Volume 451.1 Å³ per formula unit, formation energy -1651 kJ/mol

### V2O5
Space group P1 (No. 1), 105 atoms in the conventional cell
Cell: a = 11.195 Å, b = 11.503 Å, c = 12.546 Å, α = 91.51 °, β = 98.01 °, γ = 94.76 °
V: neighbours 4 to 6 O at 1.57–2.71 Å, 0 to 1 V at 2.69–2.81 Å
O: neighbours 1 to 3 V at 1.57–2.71 Å, 0 to 1 O at 1.45 Å
Volume 106.2 Å³ per formula unit, formation energy -1477 kJ/mol

### MnFe2Si
Space group Fm-3m (No. 225), 16 atoms in the conventional cell
Cell: a = 5.614 Å
Mn ×4 at 0.5000 0.0000 0.0000; neighbours 8 Fe at 2.43 Å, 6 Si at 2.81 Å
Fe ×8 at 0.2500 0.7500 0.2500; neighbours 4 Mn at 2.43 Å, 4 Si at 2.43 Å, 6 Fe at 2.81 Å
Si ×4 at 0.5000 0.5000 0.0000; neighbours 8 Fe at 2.43 Å, 6 Mn at 2.81 Å
Volume 44.2 Å³ per formula unit, formation energy -97 kJ/mol
Same arrangement of atoms: ZrRh2In, Er2PdPt, LiCu2Ga, HfRu2Sn

---

LiScRh2 polymorphs (±7 meV/atom)

A) Fm-3m, 57.2 Å³ per formula unit, energy above the lowest 0 meV/atom; a = 6.116 Å
   Li (0.000, 0.000, 0.000): 8 Rh at 2.65 Å, 6 Sc at 3.06 Å
   Sc (0.000, 0.000, 0.500): 8 Rh at 2.65 Å, 6 Li at 3.06 Å
   Rh (0.250, 0.750, 0.250): 4 Li at 2.65 Å, 4 Sc at 2.65 Å, 6 Rh at 3.06 Å

B) P4/mmm, 57.5 Å³ per formula unit, energy above the lowest 42 meV/atom; a = 4.259 Å, c = 3.173 Å
   Li (0.000, 0.000, 0.000): 8 Rh at 2.66 Å, 4 Sc at 3.01 Å, 2 Li at 3.17 Å
   Sc (0.500, 0.500, 0.000): 8 Rh at 2.66 Å, 4 Li at 3.01 Å, 2 Sc at 3.17 Å
   Rh (0.000, 0.500, 0.500): 4 Sc at 2.66 Å, 4 Li at 2.66 Å, 6 Rh at 3.01–3.17 Å
'''

于 2012-06-27T09:00:22.393 回答